'''
Lowest-energy products of mixtures of solids, 0 K (computed, from a machine-learned potential)

SrS + Na2S: no products of lower energy found
3 ZrO2 + 2 Yb2O3 -> Yb4Zr3O12   -47 ± 30 kJ/mol
ZnTe + BaTe: no products of lower energy found

* * *

15 Ag2O + 6 V → 29 Ag + AgV6O15   -4226 ± 80 kJ/mol
Hg2Br2 + FeBr2: no products of lower energy found
Cs2Se + Ir: no products of lower energy found
CeI3 + 2 KI → K2CeI5   -13 ± 6 kJ/mol
3 Hg2Br2 + 2 Lu → 6 Hg + 2 LuBr3   -965 ± 30 kJ/mol
NaCl + 3 PbCl4 → 2 Cl2 + NaCl3 + 3 PbCl2   -42 ± 30 kJ/mol

* * *

In2O3 + MgO: no products of lower energy found

Li2S + Co: no products of lower energy found

EuF2 + MgF2: no products of lower energy found

BeO + V2O5: no products of lower energy found

Tm2Se3 + Pu = PuSe + 2 TmSe
Formation energies (eV): Tm2Se3 -10.67; Pu 0.00; PuSe -3.83; TmSe -4.04.
ΔE = 1×(-3.83) + 2×(-4.04) − 1×(-10.67) − 1×(0.00) = -1.24 ± 0.2 eV

PdI2 + BiI3: no products of lower energy found

HoCl3 + VCl5: no products of lower energy found

ZrSe2 + Cs2Se = Cs2ZrSe3
Formation energies (eV): ZrSe2 -4.56; Cs2Se -3.88; Cs2ZrSe3 -9.60.
ΔE = 1×(-9.60) − 1×(-4.56) − 1×(-3.88) = -1.16 ± 0.18 eV

40 PdTe2 + 33 Ru = 2 Pd20Te7 + 33 RuTe2
Formation energies (eV): PdTe2 -1.1031; Ru 0.0000; Pd20Te7 -9.5002; RuTe2 -1.3095.
ΔE = 2×(-9.5002) + 33×(-1.3095) − 40×(-1.1031) − 33×(0.0000) ≈ -18.09 ± 1.5 eV

CdO + TcO2: no products of lower energy found

* * *

2 Be3N2 + Sr3N2 -> 3 SrBe2N2
Formation energies (eV): Be3N2 −6.23; Sr3N2 −2.96; SrBe2N2 −6.07.
ΔE = 3×(−6.07) − 2×(−6.23) − 1×(−2.96) = −2.79 ± 0.5 eV

SiBr4 + PdBr2: no products of lower energy found

4 PmCl3 + Pa -> PaCl4 + 4 PmCl2
Formation energies (eV): PmCl3 −10.06; Pa 0.00; PaCl4 −11.10; PmCl2 −7.29.
ΔE = 1×(−11.10) + 4×(−7.29) − 4×(−10.06) − 1×(0.00) = −0.02 ± 0.3 eV

BN + Li3N -> Li3BN2
Formation energies (eV): BN −2.67; Li3N −1.74; Li3BN2 −5.53.
ΔE = 1×(−5.53) − 1×(−2.67) − 1×(−1.74) = −1.12 ± 0.2 eV

PI3 + TaI5: no products of lower energy found

MnO2 + Au2O3: no products of lower energy found

IrO2 + 2 Mg -> Ir + 2 MgO
Formation energies (eV): IrO2 −2.59; Mg 0.00; Ir 0.00; MgO −6.26.
ΔE = 1×(0.00) + 2×(−6.26) − 1×(−2.59) − 2×(0.00) = −9.93 ± 0.1 eV

EuF2 + Gd: no products of lower energy found

3 GeI2 + 2 Er -> 3 Ge + 2 ErI3
Formation energies (eV): GeI2 −0.926; Er 0.000; Ge 0.000; ErI3 −6.023.
ΔE = 3×(0.000) + 2×(−6.023) − 3×(−0.926) − 2×(0.000) ≈ −9.27 ± 0.2 eV

Ce2Te3 + Er -> 2 CeTe + ErTe
Formation energies (eV): Ce2Te3 −8.829; Er 0.000; CeTe −3.423; ErTe −3.011.
ΔE = 2×(−3.423) + 1×(−3.011) − 1×(−8.829) − 1×(0.000) ≈ −1.03 ± 0.2 eV

* * *

# Relaxed crystal structures (computed, ±1.2 kcal/mol per atom)

### Ho2AlGe3
Space group Pnma (No. 62), 24 atoms in the conventional cell
Cell: a = 6.721 Å, b = 4.129 Å, c = 17.543 Å
Ho ×4; neighbours 9 Ge at 2.93–3.28 Å, 2 Al at 3.30 Å, 7 Ho at 3.70–4.13 Å
Ho ×4; neighbours 7 Ge at 2.92–3.02 Å, 3 Al at 3.24–3.30 Å, 7 Ho at 3.70–4.27 Å
Al ×4; neighbours 4 Ge at 2.53–2.66 Å, 5 Ho at 3.24–3.30 Å
Ge ×4; neighbours 3 Al at 2.53–2.66 Å, 4 Ho at 2.94–3.03 Å
Ge ×4; neighbours 2 Ge at 2.55–2.62 Å, 6 Ho at 2.92–3.28 Å
Ge ×4; neighbours 1 Al at 2.54 Å, 2 Ge at 2.55–2.62 Å, 6 Ho at 2.97–3.06 Å
Volume 121.7 Å³ per formula unit, formation energy -101 kcal/mol

### Na4Al3Ge3IO12
Space group P-43n (No. 218), 46 atoms in the conventional cell
Cell: a = 9.140 Å
Na ×8; neighbours 3 O at 2.30 Å, 1 I at 3.05 Å
Al ×6; neighbours 4 O at 1.75 Å
Ge ×6; neighbours 4 O at 1.73 Å
I ×2; neighbours 4 Na at 3.05 Å
'''

Copy the lines above exactly.

Lowest-energy products of mixtures of solids, 0 K (computed, from a machine-learned potential)

SrS + Na2S: no products of lower energy found
3 ZrO2 + 2 Yb2O3 -> Yb4Zr3O12   -47 ± 30 kJ/mol
ZnTe + BaTe: no products of lower energy found

* * *

15 Ag2O + 6 V → 29 Ag + AgV6O15   -4226 ± 80 kJ/mol
Hg2Br2 + FeBr2: no products of lower energy found
Cs2Se + Ir: no products of lower energy found
CeI3 + 2 KI → K2CeI5   -13 ± 6 kJ/mol
3 Hg2Br2 + 2 Lu → 6 Hg + 2 LuBr3   -965 ± 30 kJ/mol
NaCl + 3 PbCl4 → 2 Cl2 + NaCl3 + 3 PbCl2   -42 ± 30 kJ/mol

* * *

In2O3 + MgO: no products of lower energy found

Li2S + Co: no products of lower energy found

EuF2 + MgF2: no products of lower energy found

BeO + V2O5: no products of lower energy found

Tm2Se3 + Pu = PuSe + 2 TmSe
Formation energies (eV): Tm2Se3 -10.67; Pu 0.00; PuSe -3.83; TmSe -4.04.
ΔE = 1×(-3.83) + 2×(-4.04) − 1×(-10.67) − 1×(0.00) = -1.24 ± 0.2 eV

PdI2 + BiI3: no products of lower energy found

HoCl3 + VCl5: no products of lower energy found

ZrSe2 + Cs2Se = Cs2ZrSe3
Formation energies (eV): ZrSe2 -4.56; Cs2Se -3.88; Cs2ZrSe3 -9.60.
ΔE = 1×(-9.60) − 1×(-4.56) − 1×(-3.88) = -1.16 ± 0.18 eV

40 PdTe2 + 33 Ru = 2 Pd20Te7 + 33 RuTe2
Formation energies (eV): PdTe2 -1.1031; Ru 0.0000; Pd20Te7 -9.5002; RuTe2 -1.3095.
ΔE = 2×(-9.5002) + 33×(-1.3095) − 40×(-1.1031) − 33×(0.0000) ≈ -18.09 ± 1.5 eV

CdO + TcO2: no products of lower energy found

* * *

2 Be3N2 + Sr3N2 -> 3 SrBe2N2
Formation energies (eV): Be3N2 −6.23; Sr3N2 −2.96; SrBe2N2 −6.07.
ΔE = 3×(−6.07) − 2×(−6.23) − 1×(−2.96) = −2.79 ± 0.5 eV

SiBr4 + PdBr2: no products of lower energy found

4 PmCl3 + Pa -> PaCl4 + 4 PmCl2
Formation energies (eV): PmCl3 −10.06; Pa 0.00; PaCl4 −11.10; PmCl2 −7.29.
ΔE = 1×(−11.10) + 4×(−7.29) − 4×(−10.06) − 1×(0.00) = −0.02 ± 0.3 eV

BN + Li3N -> Li3BN2
Formation energies (eV): BN −2.67; Li3N −1.74; Li3BN2 −5.53.
ΔE = 1×(−5.53) − 1×(−2.67) − 1×(−1.74) = −1.12 ± 0.2 eV

PI3 + TaI5: no products of lower energy found

MnO2 + Au2O3: no products of lower energy found

IrO2 + 2 Mg -> Ir + 2 MgO
Formation energies (eV): IrO2 −2.59; Mg 0.00; Ir 0.00; MgO −6.26.
ΔE = 1×(0.00) + 2×(−6.26) − 1×(−2.59) − 2×(0.00) = −9.93 ± 0.1 eV

EuF2 + Gd: no products of lower energy found

3 GeI2 + 2 Er -> 3 Ge + 2 ErI3
Formation energies (eV): GeI2 −0.926; Er 0.000; Ge 0.000; ErI3 −6.023.
ΔE = 3×(0.000) + 2×(−6.023) − 3×(−0.926) − 2×(0.000) ≈ −9.27 ± 0.2 eV

Ce2Te3 + Er -> 2 CeTe + ErTe
Formation energies (eV): Ce2Te3 −8.829; Er 0.000; CeTe −3.423; ErTe −3.011.
ΔE = 2×(−3.423) + 1×(−3.011) − 1×(−8.829) − 1×(0.000) ≈ −1.03 ± 0.2 eV

* * *

# Relaxed crystal structures (computed, ±1.2 kcal/mol per atom)

### Ho2AlGe3
Space group Pnma (No. 62), 24 atoms in the conventional cell
Cell: a = 6.721 Å, b = 4.129 Å, c = 17.543 Å
Ho ×4; neighbours 9 Ge at 2.93–3.28 Å, 2 Al at 3.30 Å, 7 Ho at 3.70–4.13 Å
Ho ×4; neighbours 7 Ge at 2.92–3.02 Å, 3 Al at 3.24–3.30 Å, 7 Ho at 3.70–4.27 Å
Al ×4; neighbours 4 Ge at 2.53–2.66 Å, 5 Ho at 3.24–3.30 Å
Ge ×4; neighbours 3 Al at 2.53–2.66 Å, 4 Ho at 2.94–3.03 Å
Ge ×4; neighbours 2 Ge at 2.55–2.62 Å, 6 Ho at 2.92–3.28 Å
Ge ×4; neighbours 1 Al at 2.54 Å, 2 Ge at 2.55–2.62 Å, 6 Ho at 2.97–3.06 Å
Volume 121.7 Å³ per formula unit, formation energy -101 kcal/mol

### Na4Al3Ge3IO12
Space group P-43n (No. 218), 46 atoms in the conventional cell
Cell: a = 9.140 Å
Na ×8; neighbours 3 O at 2.30 Å, 1 I at 3.05 Å
Al ×6; neighbours 4 O at 1.75 Å
Ge ×6; neighbours 4 O at 1.73 Å
I ×2; neighbours 4 Na at 3.05 Å